How many lines further down contain "per"?

# Relaxed crystal structures (computed, machine-learned potential, ±0.05 eV/atom)

FeHf2C2S
Space group P-6m2 (No. 187), 6 atoms in the conventional cell
Cell: a = 3.353 Å, c = 8.140 Å
Hf ×2 at 0.3333 0.6667 0.2274; neighbours 3 C at 2.18 Å, 3 S at 2.68 Å, 3 Fe at 2.95 Å
Fe ×1 at 0.6667 0.3333 0.5000; neighbours 6 C at 2.29 Å, 6 Hf at 2.95 Å, 6 Fe at 3.35 Å
C ×2 at 0.0000 0.0000 0.3502; neighbours 3 Hf at 2.18 Å, 3 Fe at 2.29 Å
S ×1 at 0.6667 0.3333 0.0000; neighbours 6 Hf at 2.68 Å
Volume 79.3 Å³ per formula unit, formation energy -0.677 eV/atom

Ba2LaCrO6
Space group Fm-3m (No. 225), 40 atoms in the conventional cell
Cell: a = 8.410 Å
Ba ×8 at 0.2500 0.7500 0.7500; neighbours 12 O at 2.98 Å
La ×4 at 0.0000 0.5000 0.0000; neighbours 6 O at 2.33 Å
Cr ×4 at 0.0000 0.5000 0.5000; neighbours 6 O at 1.87 Å
O ×24 at 0.2228 0.0000 0.0000; neighbours 1 Cr at 1.87 Å, 1 La at 2.33 Å, 4 Ba at 2.98 Å
Volume 148.7 Å³ per formula unit, formation energy -2.808 eV/atom

MgGa
Space group Pm-3m (No. 221), 2 atoms in the conventional cell
Cell: a = 3.358 Å
Mg ×1 at 0.5000 0.5000 0.5000; neighbours 8 Ga at 2.91 Å, 6 Mg at 3.36 Å
Ga ×1 at 0.0000 0.0000 0.0000; neighbours 8 Mg at 2.91 Å
Volume 37.9 Å³ per formula unit, formation energy -0.116 eV/atom

-----

## Relaxed crystal structures (computed, from a machine-learned potential, ±3 kJ/mol per atom)

### LiCoSiO4
Space group Cmcm (No. 63), 28 atoms in the conventional cell
Cell: a = 5.430 Å, b = 7.999 Å, c = 6.148 Å
Li ×4 at 0.0000 0.8284 0.7500; neighbours 4 O at 1.92–2.05 Å
Co ×4 at 0.5000 0.0000 0.0000; neighbours 6 O at 1.87–2.10 Å
Si ×4 at 0.0000 0.8483 0.2500; neighbours 4 O at 1.62–1.64 Å
O ×8 at 0.7602 0.0263 0.7500; neighbours 1 Si at 1.64 Å, 1 Li at 2.05 Å, 2 Co at 2.10 Å
O ×8 at 0.0000 0.7316 0.0354; neighbours 1 Si at 1.62 Å, 1 Co at 1.87 Å, 1 Li at 1.92 Å
Volume 66.8 Å³ per formula unit, formation energy -1520 kJ/mol

### Li2CoSi4O10
Space group P2_12_12_1 (No. 19), 68 atoms in the conventional cell
Cell: a = 6.830 Å, b = 9.392 Å, c = 14.121 Å
Li ×4 at 0.6812 0.6044 0.3086; neighbours 3 O at 1.90–1.98 Å
Li ×4 at 0.9628 0.5741 0.0096; neighbours 4 O at 1.86–2.18 Å
Co ×4 at 0.9773 0.6661 0.8249; neighbours 4 O at 1.94–2.06 Å
Si ×4 at 0.4815 0.5815 0.0606; neighbours 4 O at 1.58–1.64 Å
Si ×4 at 0.2505 0.5776 0.3942; neighbours 4 O at 1.60–1.63 Å
Si ×4 at 0.2888 0.5530 0.7073; neighbours 4 O at 1.60–1.63 Å
Si ×4 at 0.7002 0.6005 0.6428; neighbours 4 O at 1.58–1.65 Å
O ×4 at 0.1304 0.5320 0.2995; neighbours 2 Si at 1.62 Å
O ×4 at 0.1251 0.4462 0.6623; neighbours 2 Si at 1.63 Å
O ×4 at 0.0261 0.4735 0.8899; neighbours 1 Si at 1.60 Å, 2 Li at 1.96–1.99 Å, 1 Co at 2.06 Å
O ×4 at 0.7958 0.4829 0.5696; neighbours 2 Si at 1.64 Å, 1 Li at 2.03 Å
O ×4 at 0.1370 0.5056 0.4821; neighbours 2 Si at 1.60 Å
O ×4 at 0.4675 0.5609 0.6308; neighbours 2 Si at 1.63 Å, 1 Li at 2.18 Å
O ×4 at 0.7710 0.5832 0.7487; neighbours 1 Si at 1.58 Å, 1 Co at 1.94 Å, 1 Li at 1.98 Å
O ×4 at 0.4876 0.7491 0.0480; neighbours 1 Si at 1.58 Å, 1 Li at 1.86 Å, 1 Co at 1.96 Å
O ×4 at 0.2371 0.7476 0.4059; neighbours 2 Si at 1.60 Å
O ×4 at 0.1939 0.7035 0.7341; neighbours 1 Si at 1.60 Å, 1 Li at 1.90 Å, 1 Co at 1.99 Å
Volume 226.5 Å³ per formula unit, formation energy -4581 kJ/mol

### Li2CoSiO4
Space group Pc (No. 7), 16 atoms in the conventional cell
Cell: a = 4.915 Å, b = 5.322 Å, c = 7.910 Å, β = 128.25 °
Li ×2 at 0.5053 0.6779 0.0009; neighbours 4 O at 1.91–1.98 Å
Li ×2 at 0.7563 0.1569 0.2528; neighbours 4 O at 1.95–2.01 Å

6